When it comes to sleep deprivation, battle tested US Navy SEALs say keeping your wits about you is crucial, along with a game plan — but eventually, it will take its toll. Credit: Rolex Magazine.

They are, truly, the best of the best in the US military services — the US Navy SEALs.

Often going into places and situations where there is little hope of success, and, their training is amongst the toughest on the planet.

Stew Smith, a former Navy SEAL, said he survived for three days on no sleep before the hallucinations started to set in, ABC News reported.

After about 72 hours of sleep deprivation during training, Smith recalls mistaking an airplane for a flying horse, perceiving a bridge as a giant Pez dispenser, and seeing a squat, muscular body builder where there was in fact a fire hydrant.

But he wasn’t quite done.

Smith and his crew had another two days of running, swimming, paddling, climbing and plunging into freezing water. In total, he and his team had to stay awake for a punishing five day “Hell Week” as part of their Navy SEAL training.

“I would be thinking of something and I would see it in front of me like a cartoon character,” he recalled, describing his hallucinations. “When you’re losing sleep, after a while you turn to this fight-or-flight response. You just go into survival mode.”

At the time, Smith said he survived by staying in constant motion, staying uncomfortable, and psychologically breaking each day into a series of six-hour stretches until the next meal, ABC News reported.

There’s not a harder job out there than being a mom or dad, working or stay at home,” says Adam La Reau, a former Navy SEAL and co-founder of O2x Human Performance, a company that trains and advises groups from the Chicago Blackhawks to the Boston Fire Department, Task & Purpose reported.

“There’s definitely a sleep debt that could occur over time.”

La Reau spent 12 years in the Navy SEALs, rising to the rank of lieutenant commander.

Small tweaks to your routine — what La Reau calls “1% changes” — will make a huge difference to your sleep.

First Phase Basic Underwater Demolition/SEALs candidates use teamwork to perform physical training exercises with a 600 pound log at Naval Amphibious Base Coronado. (U.S. Navy photo by Mass Communication Specialist 2nd Class Shauntae Hinkle-Lymas.)

According to Task & Purpose, these are the basics of sleep boot camp. Know these before you nod off.

1. Have an NFL-style game plan

“It’s like a warm-up routine you do for a work-out,” La Reau says, ticking off a list of stuff not to do: Do not eat within two hours before bed, stare at bright lights or play video games.

La Reau suggests activities that will calm your nerves, maybe reading, meditation, listening to music, dimming the lights.

What follows is a table of results that someone left in the piece.
+++
## Relaxed crystal structures (computed, ±0.03 eV/atom)

### DyMoO4F
Space group P2_1/c (No. 14), 28 atoms in the conventional cell
Cell: a = 5.189 Å, b = 12.274 Å, c = 6.640 Å, β = 112.94 °
Dy ×4 at 0.1388 0.5516 0.7993; neighbours 2 F at 2.22–2.28 Å, 6 O at 2.30–2.41 Å
Mo ×4 at 0.5782 0.3566 0.6301; neighbours 4 O at 1.72–1.81 Å, 1 F at 2.63 Å
O ×4 at 0.4949 0.9309 0.6630; neighbours 1 Mo at 1.81 Å, 2 Dy at 2.35–2.41 Å
O ×4 at 0.6949 0.2758 0.2094; neighbours 1 Mo at 1.74 Å, 1 Dy at 2.30 Å
O ×4 at 0.1933 0.9352 0.9623; neighbours 1 Mo at 1.81 Å, 2 Dy at 2.37–2.39 Å
O ×4 at 0.2641 0.3447 0.4086; neighbours 1 Mo at 1.72 Å, 1 Dy at 2.38 Å
F ×4 at 0.0469 0.0987 0.4632; neighbours 2 Dy at 2.22–2.28 Å, 1 Mo at 2.63 Å
Volume 97.4 Å³ per formula unit, formation energy -2.985 eV/atom

### PbSiO3
Space group P2/c (No. 13), 60 atoms in the conventional cell
Cell: a = 11.180 Å, b = 7.009 Å, c = 12.910 Å, β = 119.84 °
Si ×4 at 0.2506 0.8197 0.4617; neighbours 4 O at 1.61–1.64 Å
Si ×4 at 0.8610 0.5946 0.8919; neighbours 4 O at 1.59–1.64 Å
Si ×4 at 0.5378 0.8740 0.6548; neighbours 4 O at 1.61–1.64 Å
Pb ×4 at 0.7990 0.6948 0.5992; neighbours 5 O at 2.28–2.97 Å
Pb ×4 at 0.4370 0.6160 0.3461; neighbours 5 O at 2.23–3.02 Å
Pb ×4 at 0.1273 0.9396 0.1735; neighbours 6 O at 2.27–2.93 Å
O ×4 at 0.1412 0.9554 0.3549; neighbours 1 Si at 1.62 Å, 3 Pb at 2.27–2.84 Å
O ×4 at 0.2850 0.6301 0.4114; neighbours 1 Si at 1.61 Å, 2 Pb at 2.24–2.44 Å
O ×4 at 0.2478 0.5739 0.1694; neighbours 1 Si at 1.59 Å, 2 Pb at 2.23–2.91 Å
O ×4 at 0.8982 0.7171 0.8040; neighbours 1 Si at 1.63 Å, 3 Pb at 2.31–2.97 Å
O ×4 at 0.3890 0.9466 0.5437; neighbours 2 Si at 1.64 Å
O ×4 at 0.6392 0.0534 0.7128; neighbours 1 Si at 1.61 Å, 2 Pb at 2.27–2.46 Å
O ×4 at 0.6013 0.7085 0.6095; neighbours 1 Si at 1.61 Å, 3 Pb at 2.28–3.02 Å
O ×2 at 0.0000 0.5000 0.5000; neighbours 2 Si at 1.63 Å
O ×2 at 0.5000 0.2266 0.2500; neighbours 2 Si at 1.64 Å
O ×4 at 0.8154 0.2380 0.4546; neighbours 2 Si at 1.63 Å, 1 Pb at 2.93 Å
Volume 73.1 Å³ per formula unit, formation energy -2.398 eV/atom

### Ca7MgMn7FeO20
Space group P1 (No. 1), 144 atoms in the conventional cell
Cell: a = 10.619 Å, b = 10.867 Å, c = 16.693 Å, α = 71.09 °, β = 71.74 °, γ = 89.67 °
Ca: neighbours 8 to 9 O at 2.24–3.14 Å
Mg: neighbours 5 to 6 O at 2.01–2.57 Å
Mn: neighbours 4 to 6 O at 1.81–2.10 Å
Fe: neighbours 6 O at 1.87–2.20 Å
O: neighbours 0 to 2 Mn at 1.81–2.10 Å, 1 to 4 Ca at 2.24–3.14 Å, 0 to 2 Fe at 1.87–2.20 Å, 0 to 2 Mg at 2.01–2.57 Å
Volume 430.2 Å³ per formula unit, formation energy -2.531 eV/atom

### CoPr4S7
Space group P6_3 (No. 173), 24 atoms in the conventional cell
Cell: a = 9.722 Å, c = 6.747 Å
Pr ×2 at 0.6667 0.3333 0.6729; neighbours 7 S at 2.61–3.76 Å
Pr ×6 at 0.2137 0.8402 0.7116; neighbours 8 S at 2.68–3.82 Å
Co ×2 at 0.0000 0.0000 0.5341; neighbours 6 S at 2.49–2.70 Å
S ×6 at 0.0677 0.5530 0.9560; neighbours 5 Pr at 2.68–3.82 Å
S ×2 at 0.6667 0.3333 0.0603; neighbours 4 Pr at 2.61–2.68 Å
S ×6 at 0.2335 0.1293 0.8087; neighbours 2 Co at 2.49–2.70 Å, 4 Pr at 2.80–3.76 Å
Volume 276.1 Å³ per formula unit, formation energy -1.944 eV/atom
Same arrangement of atoms: NiNd4S7, CoNd4S7
+++

Definitely: Turn off your electronics, and put away the phone.

TV watchers, e-tablets readers, gamers — “They’re getting crushed with light,” says La Reau, whose O2x team includes half a dozen sleep scientists. “And that’s just going to disrupt their circadian rhythm, it’s going to trick your body into thinking it’s day and your body should be up.”

2. Put together a to-do list

+++
Crystal structures (computed, from a machine-learned potential, ±5 kJ/mol per atom)

Ba4Cu3YO9
Space group Pm-3n (No. 223), 34 atoms in the conventional cell
Cell: a = 8.044 Å
Ba ×8 at 0.7500 0.2500 0.2500; neighbours 9 O at 2.84 Å
Y ×2 at 0.0000 0.0000 0.0000; neighbours 6 O at 2.20 Å
Cu ×6 at 0.0000 0.5000 0.0000; neighbours 4 O at 1.82–2.01 Å
O ×12 at 0.0000 0.2732 0.0000; neighbours 1 Cu at 1.82 Å, 1 Y at 2.20 Å, 4 Ba at 2.85 Å
O ×6 at 0.5000 0.2500 0.0000; neighbours 2 Cu at 2.01 Å, 4 Ba at 2.84 Å
Volume 260.2 Å³ per formula unit, formation energy -3815 kJ/mol

LuAlO3
Space group P6_3cm (No. 185), 30 atoms in the conventional cell
Cell: a = 5.808 Å, c = 11.405 Å
Lu ×4 at 0.6667 0.3333 0.0173; neighbours 7 O at 2.19–2.48 Å
Lu ×2 at 0.0000 0.0000 0.4747; neighbours 7 O at 2.22–2.33 Å
Al ×6 at 0.3343 0.3343 0.7502; neighbours 5 O at 1.81–1.96 Å
O ×4 at 0.6667 0.3333 0.2346; neighbours 3 Al at 1.94 Å, 1 Lu at 2.48 Å
O ×6 at 0.3053 0.3053 0.5916; neighbours 1 Al at 1.82 Å, 3 Lu at 2.19–2.22 Å
O ×6 at 0.3603 0.3603 0.9084; neighbours 1 Al at 1.81 Å, 3 Lu at 2.23 Å
O ×2 at 0.0000 0.0000 0.2706; neighbours 3 Al at 1.96 Å, 1 Lu at 2.33 Å
Volume 55.5 Å³ per formula unit, formation energy -1786 kJ/mol

BaNd2Ti3O10
Space group Cmcm (No. 63), 64 atoms in the conventional cell
Cell: a = 3.883 Å, b = 27.833 Å, c = 7.602 Å
Ba ×4 at 0.0000 0.7432 0.7500; neighbours 9 O at 2.65–3.63 Å
Nd ×4 at 0.0000 0.5800 0.2500; neighbours 10 O at 2.42–2.93 Å
Nd ×4 at 0.0000 0.5729 0.7500; neighbours 12 O at 2.37–3.04 Å
Ti ×8 at 0.0000 0.8537 0.4949; neighbours 6 O at 1.74–2.26 Å
Ti ×4 at 0.5000 0.5000 0.5000; neighbours 6 O at 1.91–1.96 Å
O ×8 at 0.5000 0.8691 0.4920; neighbours 2 Ti at 1.99 Å, 2 Nd at 2.42–2.45 Å, 1 Ba at 3.63 Å
O ×8 at 0.0000 0.7922 0.4515; neighbours 1 Ti at 1.74 Å, 3 Ba at 2.65–2.66 Å
O ×8 at 0.0000 0.9331 0.5562; neighbours 2 Ti at 1.91–2.26 Å, 4 Nd at 2.46–3.04 Å
O ×4 at 0.0000 0.5000 0.0000; neighbours 2 Ti at 1.94 Å, 4 Nd at 2.78–2.93 Å
O ×4 at 0.5000 0.5177 0.7500; neighbours 2 Ti at 1.96 Å, 2 Nd at 2.48 Å
O ×4 at 0.5000 0.6219 0.7500; neighbours 2 Ti at 1.98 Å, 2 Nd at 2.37 Å
O ×4 at 0.0000 0.8522 0.7500; neighbours 2 Ti at 1.94 Å, 2 Nd at 2.71 Å, 1 Ba at 3.03 Å
Volume 205.4 Å³ per formula unit, formation energy -5499 kJ/mol

Sr2TbZrO6
Space group Fm-3m (No. 225), 40 atoms in the conventional cell
Cell: a = 8.365 Å
Sr ×8 at 0.2500 0.7500 0.7500; neighbours 12 O at 2.96 Å
Tb ×4 at 0.0000 0.5000 0.5000; neighbours 6 O at 2.12 Å
Zr ×4 at 0.5000 0.0000 0.0000; neighbours 6 O at 2.07 Å
O ×24 at 0.2531 0.0000 0.0000; neighbours 1 Zr at 2.07 Å, 1 Tb at 2.12 Å, 4 Sr at 2.96 Å
Volume 146.3 Å³ per formula unit, formation energy -3301 kJ/mol

YScPd2
Space group Fm-3m (No. 225), 16 atoms in the conventional cell
Cell: a = 6.759 Å
Y ×4 at 0.0000 0.0000 0.5000; neighbours 8 Pd at 2.93 Å, 6 Sc at 3.38 Å
Sc ×4 at 0.0000 0.5000 0.5000; neighbours 8 Pd at 2.93 Å, 6 Y at 3.38 Å
Pd ×8 at 0.7500 0.7500 0.2500; neighbours 4 Y at 2.93 Å, 4 Sc at 2.93 Å, 6 Pd at 3.38 Å
Volume 77.2 Å³ per formula unit, formation energy -339 kJ/mol

SrCaLaSbO6
Space group Cccm (No. 66), 40 atoms in the conventional cell
Cell: a = 8.268 Å, b = 8.333 Å, c = 8.535 Å
Sr ×4 at 0.5000 0.5000 0.7500; neighbours 8 O at 2.59–2.94 Å
Ca ×4 at 0.5000 0.0000 0.7500; neighbours 8 O at 2.57–2.94 Å
La ×4 at 0.7500 0.7500 0.0000; neighbours 6 O at 2.30–2.38 Å
Sb ×4 at 0.7500 0.7500 0.5000; neighbours 6 O at 1.97–1.99 Å
+++

Write a daily list to help you mentally prepare for the next day.

We all have a lot going on, especially new parents. La Reau says you need to tackle that head on.

In the hours before bed, put together a list or reminder of what you need to do the next day. Use yellow stickies if you have to, and toss them away as each mission is accomplished.

“Every time I go home, I have a list of what I need to do the next day … I feel like I’m prepared when I wake up in the morning,” says La Reau. “I know exactly what I’m going to do and I sleep better at night for it.”

3. Exercise is OK, but not before bedtime

Aerobic exercise boosts the amount of rejuvenating deep sleep you receive, according to researchers at the John Hopkins Center for Sleep.

But never, ever just before sleep.

4. Sleep whenever you can

The Navy SEALs’ Basic Underwater Demolition/SEAL training is notoriously exhausting.

One military sleep manual advises special operators to use the lulls in combat to nap. “Uninterrupted sleep for as little as 10 minutes may partially recover alertness,” the Naval Health Research Center says.

A nap can boost your energy but don’t zonk out too close to your bedtime.

5. Buy a quality mattress!

Set yourself up for nighttime.

“The bedroom should be a sanctuary for sleeping and relaxation and recovery, it’s not to be used as an accessory or a work station,” La Reau said.

He suggests black-out shades, a white-noise machine, and a quality mattress.

“Sleeping on a high-quality mattress is the best investment you’ll ever make,” he said.

And if you think coffee is the cure, think again.

Coffee accomplishes none of the crucial functions of sleep (like solidifying memories) — it merely blocks the receptors that alert your brain to the depletion of energy.

In summary, Navy SEALs say, the most powerful tactic is keep your wits about you.

As US Navy Seal John McGuire tells Fatherly online, it doesn’t matter if you are a CEO, a head of a household or an operative undertaking a mission, “You can’t lose your focus or discipline … self-doubt destroys more dreams than failure ever has.”

Know your limits, and, embrace the insanity. You’ll have plenty of sleep when it’s over.

And like my former boss at National Trust, Bill Rhind used to say, after a horrendous morning hangover, stay under that hot shower head as long as you have to, until it wipes away all the cobwebs from your brain.

(simulation data from elsewhere)
<<<
Lowest-energy products of mixtures of solids, 0 K (computed, from a machine-learned potential)

TmCl3 + Sn: no products of lower energy found
GaN + In: no products of lower energy found
As2O5 + HfO2: no products of lower energy found
OsTe2 + ZrTe2: no products of lower energy found
LuN + Sr3N2: no products of lower energy found
NdBr3 + HfBr4: no products of lower energy found

* * *

TmCl3 + BiCl3: no products of lower energy found

B2O3 + Ga: no products of lower energy found

Bi2Se3 + Tb2Se3: no products of lower energy found

H2O + TiO2: no products of lower energy found

RbF + Pb: no products of lower energy found

3 Ag2S + 2 Pr ⟶ 6 Ag + Pr2S3
Formation energies (kcal/mol): Ag2S -7.12; Pr 0.00; Ag 0.00; Pr2S3 -279.81.
ΔE = 6×(0.00) + 1×(-279.81) − 3×(-7.12) − 2×(0.00) ≈ -258 ± 9 kcal/mol

6 NiS + Ru ⟶ 2 Ni3S2 + RuS2
Formation energies (kcal/mol): NiS -21.95; Ru 0.00; Ni3S2 -53.26; RuS2 -48.42.
ΔE = 2×(-53.26) + 1×(-48.42) − 6×(-21.95) − 1×(0.00) ≈ -23 ± 10 kcal/mol

HfS2 + 5 Pt ⟶ HfPt3 + 2 PtS
Formation energies (kcal/mol): HfS2 -123; Pt 0; HfPt3 -102; PtS -19.
ΔE = 1×(-102) + 2×(-19) − 1×(-123) − 5×(0) = -17 ± 6 kcal/mol

3 SnO2 + 4 Er ⟶ 3 Sn + 2 Er2O3
Formation energies (kcal/mol): SnO2 -138.3; Er 0.0; Sn 0.0; Er2O3 -454.0.
ΔE = 3×(0.0) + 2×(-454.0) − 3×(-138.3) − 4×(0.0) ≈ -493 ± 6 kcal/mol

BBr3 + IrBr3: no products of lower energy found

* * *

TmCl3 + SnCl4: no products of lower energy found

LuCl3 + U: no products of lower energy found

DyF3 + Er -> Dy + ErF3
Formation energies (eV): DyF3 -17.61; Er 0.00; Dy 0.00; ErF3 -17.69.
ΔE = 1×(0.00) + 1×(-17.69) − 1×(-17.61) − 1×(0.00) = -0.08 ± 0.1 eV

2 CoF3 + 4 KF -> K3CoF6 + KCoF4
Formation energies (eV): CoF3 -8.161; KF -5.888; K3CoF6 -26.999; KCoF4 -14.791.
ΔE = 1×(-26.999) + 1×(-14.791) − 2×(-8.161) − 4×(-5.888) ≈ -1.92 ± 0.12 eV

Er2S3 + Pm2S3: no products of lower energy found

BF3 + Re: no products of lower energy found

Pr2O3 + Eu2O3: no products of lower energy found

CdF2 + PrF3: no products of lower energy found

SbCl3 + Ag: no products of lower energy found

La2O3 + Fe: no products of lower energy found

* * *

Bond lengths by coordination number

bond	neighbours	average length, median (Å)	average length, middle 80% (Å)	crystals	example
Tm–Cl	6	2.58	2.57–2.61	30	Rb2TmCl5
Tm–Cl	7	2.70	2.68–2.83	5	CsTm2Cl7

* * *

Relaxed crystal structures (calculated, ±5 kJ/mol per atom)

LiMn3H4P2O12
Space group P2_1/c (No. 14), 88 atoms in the conventional cell
Cell: a = 7.249 Å, b = 10.222 Å, c = 13.160 Å, β = 117.67 °
Li ×4 at 0.2160 0.3787 0.8292; neighbours 4 O at 2.00–2.16 Å
Mn ×4 at 0.5223 0.7885 0.9576; neighbours 6 O at 1.89–2.27 Å
Mn ×4 at 0.0173 0.2382 0.9633; neighbours 6 O at 1.90–2.22 Å
Mn ×4 at 0.7595 0.4299 0.7674; neighbours 6 O at 1.88–2.25 Å
P ×4 at 0.5421 0.1810 0.8058; neighbours 4 O at 1.52–1.56 Å
P ×4 at 0.0623 0.6804 0.8209; neighbours 4 O at 1.52–1.55 Å
H ×4 at 0.7576 0.3915 0.9567; neighbours 1 O at 0.97 Å
H ×4 at 0.7693 0.9639 0.9435; neighbours 1 O at 0.98 Å
H ×4 at 0.6913 0.6048 0.9291; neighbours 1 O at 0.98 Å
H ×4 at 0.2750 0.9886 0.9257; neighbours 1 O at 0.98 Å
O ×4 at 0.7288 0.6533 0.0005; neighbours 1 H at 0.98 Å, 2 Mn at 1.92–2.01 Å, 1 Li at 2.11 Å
O ×4 at 0.2229 0.1021 0.0005; neighbours 1 H at 0.98 Å, 2 Mn at 1.93–2.01 Å
O ×4 at 0.8586 0.3955 0.9274; neighbours 1 H at 0.97 Å, 2 Mn at 1.90 Å
O ×4 at 0.7637 0.1338 0.8932; neighbours 1 P at 1.56 Å, 1 Mn at 1.95 Å
O ×4 at 0.4287 0.2310 0.8711; neighbours 1 P at 1.53 Å, 1 Li at 2.04 Å, 1 Mn at 2.12 Å
>>>
(end of the data)

Believe it or not, it works.

Sources: ABC News, Task & Purpose, Fatherly online, US Navy, Department of Defense